Smart & Final GOLETA, CA

Smart & Final Weekly Ad GOLETA, CA
This store is box store on lower scale...just like a regular supermarket but with better prices...produce is awesome ...meat prices are great too...check it out won't be disappointed
Best time to shop is when the store opens. You have the store to yourself and no waiting at the isle for a checker.
Wish I caught their names this morning. I was done around 7am-ish. He helped with my groceries plus grabbed 4 cases of water for me.
Kind, fast service. Thanks

Bar S Corn Dogs

ea 6.99

Roma Tomatoes

lb 0.79

Red Rose Potatoes

ea Digital Coupon Price -$2.00 ea. Digital Coupon Savings



Fresh Green Cabbage

lb Digital Coupon Price -20¢ lb Digital Coupon Savings

First Street Corned Beef Brisket

lb Digital Coupon Price -$2.50 lb digital Coupon Savings

General Mills Lucky Charms Cereal

ea Digital Coupon Price -$2.00 ea Digital Coupon Savings

Nature's Harvest Bread or Sara Lee Bagels

ea Digital Coupon Price -$1.00 ea Digital Coupon Savings

Pringles Crisps

ea Final price with 4 participating item purchase 1.49

First Street Tortilla Chips

ea When You Buy 2 or More 6.49

Gain Liquid, Flings Laundry Detergent or Downy Unstopables

ea Digital Coupon Price -$3.00 ea Digital Coupon Savings

Oreo Cookies

ea 9.99

Ritz Crackers

ea 8.99

Oreo Cookies

ea 3.99

Jameson Irish Whiskey

ea Digital Coupon Price -$2.00 ea Digital Coupon Savings

Kellogg's Eggo Waffles

ea Final price with 4 participating item purchase -50¢ ea SAVINGS


ea 11.99



Kellogg's Rice Krispies Treats

ea Final price with 4 participating item purchase 1.99

Cheez-It, Club or Town House Crackers

ea Final price with 4 participating item purchase 2.99


ea 18.99

Baileys Irish Cream

ea Digital Coupon Price -$2.00 ea Digital Coupon Savings

Maseca Corn Flour

EACH 20.99

Green Cabbage

EACH 24.99

Jumbo Carrots

EACH 11.99

USDA CHOICE Boneless Beef Brisket

lb. When you buy 50 lbs. or more, $4.29 lb. when you buy 1 Bag SAVE an additional 10% when you buy Large Beef Cuts BY THE CASE

First Street Whole Milk Shredded Mozzarella Cheese

EACH When you buy 4 or more, $14.49 when you buy 1 12.69

First Street Tortilla Chips

EACH When you buy 2 or more, $8.99 when you buy 1 6.49

First Street Paper Toilet Seat Covers

EACH When you buy 10 or more, $8.99 when you buy 1 6.29

First Street 12x10.75 in. Foil Sheets

EACH When you buy 3 or more, $16.99 when you buy 1 15.99

First Street 16 oz. Printed Paper Hot Cups 50 ct.

EACH When you buy 10 or more, $7.49 when you buy 1 6.79

Jarritos Soda


Oreo Cookies

EACH 9.99

First Street Sliced Strawberries with Stabilizer

EACH When you buy 3 or more, $15.99 when you buy 1 13.49

First Street 3 lb. Paper Food Trays

EACH When you buy 2 or more $11.99 when you buy 1 9.89

First Street Oven & Grill Cleaner

EACH When you buy 3 or more 11.49 when you buy I 9.99

First Street Heavy Duty Black Plastic Forks, Knives or Spoons

EACH When you buy 3 or more, $11.99 when you buy 1 10.99

Torani Syrup

EACH When you buy 6 or more, $7.49 when you buy 1 6.49

First Street XL 9x9 in. Hinged 1 Compartment Containers 250 ct.

EACH When you buy 2 or more $15.99 when you buy 1 13.99

First Street Straight Cut 3/8 in. French Fries 5 lb.

Pasted in at this point: a data listing
/*
Crystal structures of PmS2 (calculated, ±0.5 kcal/mol)

1) Amm2, 67.8 Å³ per formula unit, energy above the lowest 3.6 kcal/mol
   Pm: 8 S at 2.74–2.96 Å
   Pm: 8 S at 2.74–3.11 Å
   S: 4 Pm at 2.74–2.76 Å
   S: 1 S at 2.11 Å, 4 Pm at 2.96–3.11 Å
   S: 4 Pm at 2.74–2.76 Å
2) P2_1/c, 62.7 Å³ per formula unit, energy above the lowest 0.0 kcal/mol
   Pm: 9 S at 2.80–3.10 Å
   S: 1 S at 2.13 Å, 4 Pm at 2.81–3.10 Å
   S: 5 Pm at 2.80–3.06 Å
3) P4/nmm, 61.2 Å³ per formula unit, energy above the lowest 6.5 kcal/mol
   Pm: 9 S at 2.86–2.94 Å
   S: 4 Pm at 2.94 Å
   S: 5 Pm at 2.86–2.88 Å

* * *

Crystal structures of PmSe2 (±1.9 kJ/mol)

1) P4/nmm, 70.0 Å³ per formula unit, relative energy 7.5 kJ/mol; a = 4.092 Å, c = 8.367 Å; origin choice 2
   Pm (0.250, 0.250, 0.725): 9 Se at 2.99–3.08 Å
   Se (0.250, 0.750, 0.000): 4 Pm at 3.08 Å
   Se (0.250, 0.250, 0.367): 5 Pm at 2.99 Å
2) P2_1/c, 71.0 Å³ per formula unit, relative energy 0.0 kJ/mol; a = 8.329 Å, b = 4.127 Å, c = 8.266 Å, β = 90.1 °
   Pm (0.225, 0.723, 0.873): 9 Se at 2.94–3.18 Å
   Se (0.502, 0.815, 0.118): 1 Se at 2.48 Å, 4 Pm at 2.97–3.18 Å
   Se (0.133, 0.244, 0.625): 5 Pm at 2.94–3.13 Å

* * *

Crystal structures of PmSm3 (±0.6 kcal/mol)

1) I4/mmm, 128.0 Å³ per formula unit, relative energy 0.5 kcal/mol; a = 5.040 Å, c = 10.076 Å
   Pm (0.500, 0.500, 0.500): 12 Sm at 3.56 Å
   Sm (0.500, 0.000, 0.750): 4 Pm at 3.56 Å, 8 Sm at 3.56 Å
   Sm (0.000, 0.000, 0.500): 8 Sm at 3.56 Å, 4 Pm at 3.56 Å
2) Pm-3m, 128.3 Å³ per formula unit, relative energy 0.5 kcal/mol; a = 5.044 Å
   Pm (0.000, 0.000, 0.000): 12 Sm at 3.57 Å
   Sm (0.000, 0.500, 0.500): 8 Sm at 3.57 Å, 4 Pm at 3.57 Å
3) P6_3/mmc, 129.8 Å³ per formula unit, relative energy 0.0 kcal/mol; a = 7.199 Å, c = 5.784 Å
   Pm (0.333, 0.667, 0.750): 12 Sm at 3.56–3.60 Å
   Sm (0.167, 0.334, 0.250): 4 Pm at 3.56–3.60 Å, 8 Sm at 3.56–3.60 Å

* * *

Crystal structures of PmY3 (±3 kJ/mol)

A) P6_3/mmc, 132.4 Å³ per formula unit, relative energy 0.0 kJ/mol
   Pm: 12 Y at 3.56–3.65 Å
   Y: 8 Y at 3.56–3.66 Å, 4 Pm at 3.56–3.65 Å

B) I4/mmm, 130.7 Å³ per formula unit, relative energy 10.8 kJ/mol
   Pm: 12 Y at 3.59 Å
   Y: 4 Pm at 3.59 Å, 8 Y at 3.59 Å
   Y: 8 Y at 3.59 Å, 4 Pm at 3.59 Å


Relaxed crystal structure (calculated, ±0.03 eV per atom)

Li5FeS4
Space group Pbca (No. 61), 80 atoms in the conventional cell
Cell: a = 6.305 Å, b = 19.101 Å, c = 11.259 Å
Li ×8 at 0.9692 0.4356 0.4553; neighbours 4 S at 2.36–2.59 Å
Li ×8 at 0.3679 0.7545 0.4155; neighbours 4 S at 2.53–2.64 Å
Li ×8 at 0.4008 0.5054 0.3397; neighbours 4 S at 2.44–2.60 Å
Li ×8 at 0.6287 0.3422 0.3436; neighbours 4 S at 2.40–2.60 Å
Li ×8 at 0.4839 0.1441 0.2862; neighbours 5 S at 2.44–2.89 Å
Fe ×8 at 0.8507 0.1254 0.4564; neighbours 4 S at 2.25 Å
S ×8 at 0.2050 0.1242 0.4365; neighbours 1 Fe at 2.25 Å, 6 Li at 2.36–2.89 Å
S ×8 at 0.7967 0.5328 0.3636; neighbours 1 Fe at 2.25 Å, 5 Li at 2.39–2.68 Å
S ×8 at 0.7523 0.2240 0.3626; neighbours 1 Fe at 2.25 Å, 5 Li at 2.40–2.70 Å
S ×8 at 0.2557 0.3782 0.3507; neighbours 1 Fe at 2.25 Å, 5 Li at 2.42–2.60 Å
Volume 169.5 Å³ per formula unit, formation energy −12.23 eV per formula unit

* * *

Relaxed crystal structures (±3 kJ/mol per atom)

### LiFeS2
Space group Pmmn (No. 59), 8 atoms in the conventional cell, origin choice 2
Cell: a = 3.499 Å, b = 4.971 Å, c = 7.315 Å
Li ×2 at 0.7500 0.2500 0.1207; neighbours 6 S at 2.49–2.68 Å
Fe ×2 at 0.2500 0.7500 0.3586; neighbours 6 S at 2.37–2.50 Å
*/

EACH When you buy 6 or more, $7.49 when you buy 1 4.99

Pastry Pride Premier Topping

EACH When you buy 3 or more $21.49 when you buy 1 19.99

First Street Half & Half 64 Oz.

EACH When you buy 2 or more $5.49 when you buy 1 3.59


EACH 18.99